<<<
Hg5Re2O10 polymorphs (computed, from a machine-learned potential, ±11 kJ/mol)

1) P2_1/c, 305.0 Å³ per formula unit, energy above the lowest 15.3 kJ/mol; a = 8.592 Å, b = 11.969 Å, c = 11.984 Å, β = 98.2 °
   Re: 4 O at 1.72–1.74 Å
   Hg: 1 to 4 O at 2.01–2.78 Å, 0 to 1 Hg at 2.51–2.53 Å
   O: 0 to 1 Re at 1.72–1.74 Å, 0 to 4 Hg at 2.01–2.78 Å

2) P2_1/c, 291.7 Å³ per formula unit, energy above the lowest 0.0 kJ/mol; a = 6.437 Å, b = 11.518 Å, c = 7.965 Å, β = 98.9 °
   Re: 4 O at 1.73 Å
   Hg: 3 to 4 O at 2.04–2.74 Å, 0 to 1 Hg at 2.55 Å
   O: 0 to 1 Re at 1.73 Å, 0 to 4 Hg at 2.04–2.74 Å

* * *

Ho3ReO8 polymorphs (±8 kJ/mol)

1) Cmcm, 144.3 Å³ per formula unit, energy above the lowest 42.0 kJ/mol; a = 8.000 Å, b = 11.714 Å, c = 6.160 Å
   Ho: 9 to 11 O at 2.21–3.22 Å
   Re: 6 O at 1.81–1.91 Å
   O: 0 to 1 Re at 1.81–1.91 Å, 2 to 5 Ho at 2.21–3.22 Å
2) P2_1/c, 141.7 Å³ per formula unit, energy above the lowest 0.0 kJ/mol; a = 7.155 Å, b = 5.958 Å, c = 14.286 Å, β = 111.5 °
   Ho: 8 to 9 O at 2.17–3.13 Å
   Re: 6 O at 1.79–1.97 Å
   O: 0 to 1 Re at 1.79–1.97 Å, 2 to 4 Ho at 2.17–3.13 Å

* * *

Ho3ReO7 polymorphs (±1.7 kcal/mol)

a) Cmc2_1, 139.8 Å³ per formula unit, energy above the lowest 2.3 kcal/mol
   Ho: 7 O at 2.22–2.45 Å
   Ho: 9 O at 2.29–3.21 Å
   Re: 6 O at 1.89–2.00 Å
   O: 1 Re at 2.00 Å, 3 Ho at 2.29–2.34 Å
   O: 1 Re at 1.89 Å, 3 Ho at 2.28–3.14 Å
   O: 4 Ho at 2.22–2.35 Å
   O: 2 Re at 1.98 Å, 3 Ho at 2.45–3.21 Å
b) C222_1, 141.5 Å³ per formula unit, energy above the lowest 0.0 kcal/mol
   Ho: 8 O at 2.30–2.88 Å
   Ho: 7 O at 2.20–2.37 Å
   Re: 6 O at 1.91–2.00 Å
   O: 1 Re at 1.91 Å, 3 Ho at 2.26–2.88 Å
   O: 2 Re at 2.00 Å, 2 Ho at 2.37 Å
   O: 4 Ho at 2.25–2.30 Å
   O: 1 Re at 1.99 Å, 3 Ho at 2.26–2.37 Å
   O: 4 Ho at 2.20–2.33 Å

* * *

ReIr3 polymorphs (±0.6 kcal/mol)

1) R-3m, 56.5 Å³ per formula unit, energy above the lowest 5.9 kcal/mol; a = 2.709 Å, c = 26.669 Å
   Re (0.667, 0.333, 0.333): 6 Ir at 2.69 Å, 6 Re at 2.71 Å
   Ir (0.000, 0.000, 0.251): 3 Re at 2.69 Å, 9 Ir at 2.71–2.74 Å
   Ir (0.333, 0.667, 0.167): 12 Ir at 2.71–2.74 Å

2) P6_3/mmc, 56.4 Å³ per formula unit, energy above the lowest 0.0 kcal/mol; a = 5.458 Å, c = 4.370 Å
   Re (0.333, 0.667, 0.750): 12 Ir at 2.69–2.73 Å
   Ir (0.168, 0.335, 0.250): 4 Re at 2.69–2.73 Å, 8 Ir at 2.70–2.74 Å

* * *

K3Re polymorphs (±3 kJ/mol)

a) Fm-3m, 174.8 Å³ per formula unit, relative energy 0.0 kJ/mol; a = 8.875 Å
   K (0.250, 0.750, 0.750): 10 K at 3.84–4.44 Å, 4 Re at 3.84 Å
   K (0.000, 0.000, 0.000): 8 K at 3.84 Å
   Re (0.000, 0.500, 0.000): 8 K at 3.84 Å
b) I4/mmm, 175.5 Å³ per formula unit, relative energy 0.2 kJ/mol; a = 6.158 Å, c = 9.257 Å
   K (0.000, 0.500, 0.250): 4 Re at 3.85 Å, 10 K at 3.85–4.63 Å
   K (0.000, 0.000, 0.500): 8 K at 3.85 Å, 4 Re at 4.35 Å
   Re (0.000, 0.000, 0.000): 12 K at 3.85–4.35 Å

* * *

K3ReC4N4O2 polymorphs (±7 meV/atom)

A) P-1, 253.0 Å³ per formula unit, relative energy 29 meV/atom
   K: 5 to 6 N at 2.80–3.41 Å, 0 to 2 O at 2.68–2.97 Å
   Re: 2 O at 1.78 Å, 4 C at 2.12–2.14 Å
   C: 1 N at 1.17 Å, 1 Re at 2.12–2.14 Å
   N: 1 C at 1.17 Å, 4 K at 2.80–3.41 Å
   O: 1 Re at 1.78 Å, 2 K at 2.68–2.97 Å

B) P-1, 261.7 Å³ per formula unit, relative energy 0 meV/atom
   K: 2 O at 2.76–2.79 Å, 4 N at 2.77–3.16 Å
   Re: 2 O at 1.79 Å, 4 C at 2.13 Å
   C: 1 N at 1.17 Å, 1 Re at 2.13 Å
   N: 1 C at 1.17 Å, 3 K at 2.77–3.16 Å
   O: 1 Re at 1.79 Å, 3 K at 2.76–2.79 Å

C) P1, 264.4 Å³ per formula unit, relative energy 184 meV/atom
>>>

Write out the material before this again, unchanged.

Hg5Re2O10 polymorphs (computed, from a machine-learned potential, ±11 kJ/mol)

1) P2_1/c, 305.0 Å³ per formula unit, energy above the lowest 15.3 kJ/mol; a = 8.592 Å, b = 11.969 Å, c = 11.984 Å, β = 98.2 °
   Re: 4 O at 1.72–1.74 Å
   Hg: 1 to 4 O at 2.01–2.78 Å, 0 to 1 Hg at 2.51–2.53 Å
   O: 0 to 1 Re at 1.72–1.74 Å, 0 to 4 Hg at 2.01–2.78 Å

2) P2_1/c, 291.7 Å³ per formula unit, energy above the lowest 0.0 kJ/mol; a = 6.437 Å, b = 11.518 Å, c = 7.965 Å, β = 98.9 °
   Re: 4 O at 1.73 Å
   Hg: 3 to 4 O at 2.04–2.74 Å, 0 to 1 Hg at 2.55 Å
   O: 0 to 1 Re at 1.73 Å, 0 to 4 Hg at 2.04–2.74 Å

* * *

Ho3ReO8 polymorphs (±8 kJ/mol)

1) Cmcm, 144.3 Å³ per formula unit, energy above the lowest 42.0 kJ/mol; a = 8.000 Å, b = 11.714 Å, c = 6.160 Å
   Ho: 9 to 11 O at 2.21–3.22 Å
   Re: 6 O at 1.81–1.91 Å
   O: 0 to 1 Re at 1.81–1.91 Å, 2 to 5 Ho at 2.21–3.22 Å
2) P2_1/c, 141.7 Å³ per formula unit, energy above the lowest 0.0 kJ/mol; a = 7.155 Å, b = 5.958 Å, c = 14.286 Å, β = 111.5 °
   Ho: 8 to 9 O at 2.17–3.13 Å
   Re: 6 O at 1.79–1.97 Å
   O: 0 to 1 Re at 1.79–1.97 Å, 2 to 4 Ho at 2.17–3.13 Å

* * *

Ho3ReO7 polymorphs (±1.7 kcal/mol)

a) Cmc2_1, 139.8 Å³ per formula unit, energy above the lowest 2.3 kcal/mol
   Ho: 7 O at 2.22–2.45 Å
   Ho: 9 O at 2.29–3.21 Å
   Re: 6 O at 1.89–2.00 Å
   O: 1 Re at 2.00 Å, 3 Ho at 2.29–2.34 Å
   O: 1 Re at 1.89 Å, 3 Ho at 2.28–3.14 Å
   O: 4 Ho at 2.22–2.35 Å
   O: 2 Re at 1.98 Å, 3 Ho at 2.45–3.21 Å
b) C222_1, 141.5 Å³ per formula unit, energy above the lowest 0.0 kcal/mol
   Ho: 8 O at 2.30–2.88 Å
   Ho: 7 O at 2.20–2.37 Å
   Re: 6 O at 1.91–2.00 Å
   O: 1 Re at 1.91 Å, 3 Ho at 2.26–2.88 Å
   O: 2 Re at 2.00 Å, 2 Ho at 2.37 Å
   O: 4 Ho at 2.25–2.30 Å
   O: 1 Re at 1.99 Å, 3 Ho at 2.26–2.37 Å
   O: 4 Ho at 2.20–2.33 Å

* * *

ReIr3 polymorphs (±0.6 kcal/mol)

1) R-3m, 56.5 Å³ per formula unit, energy above the lowest 5.9 kcal/mol; a = 2.709 Å, c = 26.669 Å
   Re (0.667, 0.333, 0.333): 6 Ir at 2.69 Å, 6 Re at 2.71 Å
   Ir (0.000, 0.000, 0.251): 3 Re at 2.69 Å, 9 Ir at 2.71–2.74 Å
   Ir (0.333, 0.667, 0.167): 12 Ir at 2.71–2.74 Å

2) P6_3/mmc, 56.4 Å³ per formula unit, energy above the lowest 0.0 kcal/mol; a = 5.458 Å, c = 4.370 Å
   Re (0.333, 0.667, 0.750): 12 Ir at 2.69–2.73 Å
   Ir (0.168, 0.335, 0.250): 4 Re at 2.69–2.73 Å, 8 Ir at 2.70–2.74 Å

* * *

K3Re polymorphs (±3 kJ/mol)

a) Fm-3m, 174.8 Å³ per formula unit, relative energy 0.0 kJ/mol; a = 8.875 Å
   K (0.250, 0.750, 0.750): 10 K at 3.84–4.44 Å, 4 Re at 3.84 Å
   K (0.000, 0.000, 0.000): 8 K at 3.84 Å
   Re (0.000, 0.500, 0.000): 8 K at 3.84 Å
b) I4/mmm, 175.5 Å³ per formula unit, relative energy 0.2 kJ/mol; a = 6.158 Å, c = 9.257 Å
   K (0.000, 0.500, 0.250): 4 Re at 3.85 Å, 10 K at 3.85–4.63 Å
   K (0.000, 0.000, 0.500): 8 K at 3.85 Å, 4 Re at 4.35 Å
   Re (0.000, 0.000, 0.000): 12 K at 3.85–4.35 Å

* * *

K3ReC4N4O2 polymorphs (±7 meV/atom)

A) P-1, 253.0 Å³ per formula unit, relative energy 29 meV/atom
   K: 5 to 6 N at 2.80–3.41 Å, 0 to 2 O at 2.68–2.97 Å
   Re: 2 O at 1.78 Å, 4 C at 2.12–2.14 Å
   C: 1 N at 1.17 Å, 1 Re at 2.12–2.14 Å
   N: 1 C at 1.17 Å, 4 K at 2.80–3.41 Å
   O: 1 Re at 1.78 Å, 2 K at 2.68–2.97 Å

B) P-1, 261.7 Å³ per formula unit, relative energy 0 meV/atom
   K: 2 O at 2.76–2.79 Å, 4 N at 2.77–3.16 Å
   Re: 2 O at 1.79 Å, 4 C at 2.13 Å
   C: 1 N at 1.17 Å, 1 Re at 2.13 Å
   N: 1 C at 1.17 Å, 3 K at 2.77–3.16 Å
   O: 1 Re at 1.79 Å, 3 K at 2.76–2.79 Å

C) P1, 264.4 Å³ per formula unit, relative energy 184 meV/atom